Task:
Give each line below that contains "Lu3Ni8Al".

Data:
'''
Crystal structures of Lu3NbO7 (computed, ±7 kJ/mol)

1) Pc, 140.4 Å³ per formula unit, energy above the lowest 46.0 kJ/mol; a = 7.852 Å, b = 5.442 Å, c = 7.430 Å, β = 117.8 °
   Lu: 6 to 8 O at 2.08–3.00 Å
   Nb: 6 O at 1.88–2.36 Å
   O: 1 to 4 Lu at 2.08–3.00 Å, 0 to 2 Nb at 1.88–2.36 Å

2) P-1, 138.1 Å³ per formula unit, energy above the lowest 0.0 kJ/mol; a = 5.218 Å, b = 7.386 Å, c = 8.042 Å, α = 63.1 °, β = 88.0 °, γ = 87.8 °
   Lu: 6 to 8 O at 2.12–2.48 Å
   Nb: 6 O at 1.88–2.26 Å
   O: 2 to 4 Lu at 2.12–2.48 Å, 0 to 2 Nb at 1.88–2.26 Å

* * *

Crystal structures of Lu3Ni8Al (±1.9 kcal/mol)

A) P6_3/mmc, 171.0 Å³ per formula unit, relative energy 4.5 kcal/mol
   Lu: 9 Ni at 2.80–3.03 Å, 3 Al at 2.97 Å, 4 Lu at 3.21–3.25 Å
   Lu: 18 Ni at 2.88–3.19 Å, 2 Lu at 3.25 Å
   Al: 6 Ni at 2.46 Å, 6 Lu at 2.97 Å
   Ni: 6 Ni at 2.44–2.53 Å, 1 Al at 2.46 Å, 5 Lu at 2.80–3.19 Å
   Ni: 9 Ni at 2.44–2.88 Å, 3 Lu at 2.88 Å
   Ni: 9 Ni at 2.46–2.88 Å, 3 Lu at 2.88 Å
B) P6_3/mmc, 170.5 Å³ per formula unit, relative energy 0.0 kcal/mol
   Lu: 12 Ni at 2.83–3.01 Å, 4 Lu at 3.16–3.30 Å
   Lu: 15 Ni at 2.88–3.18 Å, 3 Al at 2.88 Å, 2 Lu at 3.30 Å
   Al: 9 Ni at 2.44–2.88 Å, 3 Lu at 2.88 Å
   Ni: 6 Ni at 2.43–2.50 Å, 1 Al at 2.44 Å, 5 Lu at 2.83–3.18 Å
   Ni: 6 Ni at 2.43 Å, 3 Lu at 2.88 Å, 3 Al at 2.88 Å
   Ni: 6 Ni at 2.45 Å, 6 Lu at 2.95 Å
'''

Answer:
Crystal structures of Lu3Ni8Al (±1.9 kcal/mol)